The Cold Emperor Plays Phoenix

Chapter 66: If the neighboring country commits a crime, send the monarch out (2)


Mo Yuming glared, and took a deep breath, "You will speak for that girl! I didn't expect my son to be a flower picking thief! He also picked his own righteous princess! He is still a fucking man! What the hell is all this!"

"Cough, cough, I can’t help my son. Father, look at that girl so outstanding. Fortunately, my son started early. Otherwise, cough, there are two brothers and five brothers and seven brothers so diligent. What do women mean?" Mo Qihan said depressedly.

Mo Yuming stared at Mo Qihan inquiringly, and said in doubt: "Han'er, then you to Xueman girl... I remember, don't you like the Wutong girl from Taifu Liu's house?"

"The father, the son and the Wutong have passed, and the son will not marry her again, nor will the son marry any other woman, because the son only loves Manman alone, and only wants to grow old with her and create the father and the queen. There is no creation myth!" Mo Qihan's firm tone and serious expression could not show a hint of joking.

Mo Yuming was shocked, "Han'er, I plan to wait for your army to return from victory, and I will make you the prince and pass it to you. You will be the emperor. How can you, how dare you say that you only marry a woman? The existence of the harem is not only to extend the royal heirs, but also to stabilize the court!"

Mo Qihan looked at Mo Yuming with firm eyes, and said word by word: "Father, the children are determined, and they are confident that they can manage the world without relying on the harem. Does the father believe in the children? Erchen died once, and he was happy to be reborn as his father, but if he takes the oath promised to Manman, he can have countless women, but he will not be happy because Manman is not happy anymore, just like a mother, the father doesn’t want to Negative, but the same is negative, so the mother is not happy, always hiding in her heart, secretly washing her face with tears, but the mother can still laugh at the other concubines of the father, but if it is changed to Manman, she will not laugh, either. I won't love Erchen anymore, if Erchen loses her, he would rather really die!"


Mo Yuming frowned, staring at Mo Qihan's seriousness, silent, thinking, for a long time, then slowly said: "Han'er, you have to think about it, and after marrying the sixth house, you will face it. What a tremendous pressure! There is also the issue of inheritance, and the country must have someone to succeed!"

"Father, these sons and ministers have already thought about it. The sons and ministers have been deeply shocked from Wutong, and they dare not give sincerely to anyone. It is a long time to change the sons and ministers, so that they can taste the love of each other. During these years, the ministers did not dare to boast, but they also dared to say, on the scheming, the strategy, the talents, the emperor's skills, there is no problem with the self-confidence of the children, please trust the children! As for the issue of children, according to Manman's physical condition , It doesn’t matter how much, the son has a son, and can become a talent, the son will pass on to him, if there is no son, there is Xuan'er! Didn't the father adopt Xuan'er to the name of the son? Xuan'er is smart Motivated, he was calm and introverted at a young age. His son was very optimistic about him. He is the son of my second elder brother and the descendant of my Mo family. It's not a bad idea to pass on him!"

Mo Yuming sighed for a long time, staring at the roof of the glazed tiled palace, and said earnestly: "Han'er, this throne, I still want to pass it on to you, I owe too much to your mother and your eldest brother is gone again, according to ancestors. It is only natural for you to inherit the throne from the remaining classic system. Given it to you, it can also prevent your other brothers from fighting and fratricidal. I was still worrying a few days ago! If you can secure the court, you will be secure. In the world, I am naturally happy. You have to be willing to marry anyone you want, otherwise the harem will spoil one person, and you will die inexplicably sooner or later."

"Yes, she is not good at those conspiracies and tricks. She is pure as a lotus and has no dust in her heart. She is not suitable for survival in the sixth house. Therefore, after the children will remove all obstacles for her, she will tell her the true identity of the children. Marry her, marry her and marry her, let her live happily with her son." Mo Qihan smiled knowingly, and took Mo Yuming's hand, "Father, thank you for understanding your son. Tolerant of the children, I talked to the children a few days ago. I was worried that she had a bad temper and was not a good daughter-in-law. She would quarrel with her in-laws. I was afraid that it would be difficult for the children to marry her. So I would rather not let the children marry her. Li and Erchen will live a lifetime. If she knows that her in-laws are the father and the queen, she will definitely be happy too."

"Haha, don't tell me, you long-term girl is really a little bastard, and talk back to me! However, your queen likes to watch that girl play football. It's so popular! This girl is really special. Dancing well, playing the flute well, with a sharp mouth, a big temper, a lot of intestines, lively and courageous, especially if I turn around the little seven, I feel ashamed to watch it!" Mo Yuming said more and more thoughts. Laughing, at the end, even the eyebrows were bent, "That girl is right. With her daughter-in-law, I can't help but quarrel with that girl!"

"Oh, father, um...Speaking of which, there is one thing that I implore my father, that is, I don’t know how long this battle will take. I don’t know how long this battle will be. You have to help your son to watch Manman for a long time. Brothers, five brothers, and Mo Qiming, he also likes Manman." Mo Qihan said uncomfortably.

"I know all of these. Every time I see that girl, I follow the devil, and I am not promising! By the way, Han'er, are you really sure about this battle? Do you know Nanzhao? I don't want to just know. The son is not dead, and in a blink of an eye..." Mo Yuming turned around, clasped Mo Qihan's shoulders, and asked with a serious expression.

Mo Qihan smiled softly, "Emperor father, your son will not do anything unsure. Although your son has never taken a soldier, Marshal Lei is a veteran on the battlefield. He is loyal to his father. My master knows Nanzhao very well. His old man is a genius, he traveled all over the world in his early years, and his martial arts medical skills can be called the best in the world. He is also proficient in the formation of troops and the art of escape from the strange door. These children and ministers have learned from the master. Besides, there is no problem with self-protection. Mo Qiming's martial arts are not as good as his children's ministers, and the children's shadows are all martial arts masters. They are all martial arts masters who swear allegiance to the children's ministers to the death. Don't worry, the children's ministers will return safely."

"Really? Han'er, can your master let the emperor see you? I'm full of curiosity about this celestial old man!" Mo Yu's eyes shined brightly, and Mo Qihan and Mo Li could be saved. Xuan, with these two points alone, he was shocked!

"Of course it is possible. Master and Junior Brother have lived in Xiangtanju in the past few months. By the way, father and son almost forgot to tell you about another important event!" Mo Qihan patted his forehead, unexpectedly forgotten. That's it! Lin Mengqing must stalk him to death!

Mo Yuming wondered: "What's the matter?"

"Ahem, it's about the marriage of Concubine Ya. Erchen has privately promised her to Lin Mengqing, the younger brother of Erchen! Concubine Ya has been to the Siwangfu several times and got along with Meng Qing very much. Meng Qing likes Concubine Ya very much. , I want to marry her, my son also responded to him, I don't know what will happen to my father's imperial will?" Mo Qihan pulled his lower lip and asked very carefully.

Mo Yuming frowned, "Huh? You actually let the concubine Ya Xu go out? I'm still planning to pick her up in the court!"

"Father, Meng Qing is good, looks outstanding, talented, has no one in the world in disguise, martial arts is not a problem, and he has obtained the true biography of the master, and he is dedicated to helping the children and ministers many times. She is deeply in love, and Ya Fei also likes to be with him." Mo Qihan said hurriedly.

"Oh? How about Lin Mengqing's family background?"

# Crystal structure (computed, machine-learned potential, ±0.05 eV/atom)

### PtAg
Space group R-3m (No. 166), 6 atoms in the conventional cell
Cell: a = 2.762 Å, c = 14.114 Å
Ag ×3; neighbours 6 Ag at 2.76 Å, 6 Pt at 2.84 Å
Pt ×3; neighbours 6 Pt at 2.76 Å, 6 Ag at 2.84 Å
Volume 31.1 Å³ per formula unit, formation energy -0.034 eV/atom

* * *

# Polymorphs of MnPt (calculated, ±7 meV/atom)

1) R-3m, 29.7 Å³ per formula unit, energy above the lowest 205 meV/atom
   Mn: 6 Pt at 2.69 Å, 6 Mn at 2.83 Å
   Pt: 6 Mn at 2.69 Å, 6 Pt at 2.83 Å
2) P4/mmm, 29.5 Å³ per formula unit, energy above the lowest 0 meV/atom
   Mn: 8 Pt at 2.71 Å, 6 Mn at 2.88–3.57 Å
   Pt: 8 Mn at 2.71 Å, 4 Pt at 2.88 Å


# Polymorphs of Mn3Pt (±0.6 kcal/mol)

1) Pm-3m, 57.5 Å³ per formula unit, energy above the lowest 0.0 kcal/mol; a = 3.860 Å
   Mn (0.500, 0.000, 0.000): 4 Pt at 2.73 Å, 8 Mn at 2.73 Å
   Pt (0.500, 0.500, 0.500): 12 Mn at 2.73 Å
2) P6_3/mmc, 58.4 Å³ per formula unit, energy above the lowest 0.8 kcal/mol; a = 5.487 Å, c = 4.481 Å
   Mn (0.169, 0.339, 0.250): 8 Mn at 2.70–2.79 Å, 4 Pt at 2.73 Å
   Pt (0.333, 0.667, 0.750): 12 Mn at 2.73 Å


# Polymorphs of Mo3Pt (±3 kJ/mol)

a) Pm-3m, 60.9 Å³ per formula unit, relative energy 7.2 kJ/mol; a = 3.935 Å
   Mo (0.000, 0.500, 0.500): 8 Mo at 2.78 Å, 4 Pt at 2.78 Å
   Pt (0.000, 0.000, 0.000): 12 Mo at 2.78 Å

b) Pm-3n, 61.3 Å³ per formula unit, relative energy 0.0 kJ/mol; a = 4.969 Å
   Mo (0.250, 0.000, 0.500): 10 Mo at 2.48–3.04 Å, 4 Pt at 2.78 Å
   Pt (0.000, 0.000, 0.000): 12 Mo at 2.78 Å


# Crystal structures (±0.05 eV per atom)

### MoPt3
Space group Pm-3m (No. 221), 4 atoms in the conventional cell
Cell: a = 3.915 Å
Mo ×1 at 0.0000 0.0000 0.0000
Pt ×3 at 0.5000 0.5000 0.0000
Volume 60.0 Å³ per formula unit, formation energy -0.49 eV per formula unit

### MoPt2
Space group Immm (No. 71), 6 atoms in the conventional cell
Cell: a = 2.745 Å, b = 3.939 Å, c = 8.240 Å
Mo ×2 at 0.5000 0.0000 0.5000
Pt ×4 at 0.5000 0.0000 0.1638
Volume 44.5 Å³ per formula unit, formation energy -1.12 eV per formula unit

### MoPt
Space group Amm2 (No. 38), 16 atoms in the conventional cell
Cell: a = 4.461 Å, b = 5.610 Å, c = 9.595 Å
Mo ×2 at 0.5000 0.5000 0.8348
Mo ×2 at 0.0000 0.5000 0.1660
Mo ×4 at 0.5000 0.7430 0.0812
Pt ×2 at 0.5000 0.5000 0.3361
Pt ×4 at 0.0000 0.2499 0.9168
Pt ×2 at 0.0000 0.5000 0.6674
Volume 30.0 Å³ per formula unit, formation energy -0.45 eV per formula unit

### MoPt3
Space group Pmm2 (No. 25), 4 atoms in the conventional cell
Cell: a = 2.752 Å, b = 4.496 Å, c = 4.835 Å
Mo ×1 at 0.5000 0.5000 0.1583
Pt ×1 at 0.0000 0.0000 0.3391
Pt ×1 at 0.0000 0.5000 0.6574
Pt ×1 at 0.5000 0.0000 0.8453
Volume 59.8 Å³ per formula unit, formation energy -0.72 eV per formula unit

### MoPt3Si4
Space group Pnma (No. 62), 32 atoms in the conventional cell
Cell: a = 5.499 Å, b = 3.486 Å, c = 24.298 Å
Si ×4 at 0.1790 0.2500 0.0195
Si ×4 at 0.3199 0.7500 0.1459
Si ×4 at 0.6604 0.2500 0.1094
Si ×4 at 0.8338 0.7500 0.2249
Mo ×4 at 0.5044 0.2500 0.2104
Pt ×4 at 0.0018 0.7500 0.0744
Pt ×4 at 0.0045 0.2500 0.1691
Pt ×4 at 0.5021 0.7500 0.0482
Volume 116.4 Å³ per formula unit, formation energy -4.79 eV per formula unit

### MoPt2Si3
Space group Pmc2_1 (No. 26), 12 atoms in the conventional cell
Cell: a = 3.461 Å, b = 9.176 Å, c = 5.481 Å
Si ×2 at 0.5000 0.4339 0.1713
Si ×2 at 0.5000 0.7787 0.1837
Si ×2 at 0.0000 0.1263 0.3436
Mo ×2 at 0.0000 0.6049 0.0006
Pt ×2 at 0.0000 0.2847 0.9998
Pt ×2 at 0.5000 0.0311 0.0023

"My parents died. When he was five years old, he was taken by his master to Lishanguan to raise him. He was open-minded and open-minded. He was an early apprenticeship teacher, but because of his special status and two years older than him, he was two years older than him. Long, he called Erchen Yisheng brother, and Erchen and him are brothers of life and death."

"Listening to you so complimenting him, my father would like to see this young man too."

"That's okay, the father can secretly take his mother to the incense altar after three days, the master and Mengqing are both here, and the father will know at a glance."

"Okay, but if the father is satisfied with Meng Qing, the marriage will have to be put on hold, and the children will take Meng Qing with him. In many places, the children will be able to use him."

[numbers from a calculation, not part of this article]
'''
## Ternary selenides from Ag2Se and selenides of group 13 (calculated, from a machine-learned potential, ±3 kcal/mol)

element,reaction,reaction energy per formula unit formed (kcal/mol),change in volume (%)
Al,Al2Se3 + Ag2Se -> 2 AgAlSe2,-6,6.9
Ga,Ga2Se3 + Ag2Se -> 2 AgGaSe2,-5,8.2
In,In2Se3 + Ag2Se -> 2 AgInSe2,-5,9.2


# Relaxed crystal structures (calculated, machine-learned potential, ±0.03 eV/atom)

Li3VF6
Space group Cc (No. 9), 40 atoms in the conventional cell
Cell: a = 8.426 Å, b = 5.909 Å, c = 8.578 Å, β = 92.55 °
Li ×4 at 0.0162 0.2362 0.0571; neighbours 6 F at 1.87–2.35 Å
Li ×4 at 0.8747 0.6546 0.9765; neighbours 5 F at 1.90–2.07 Å
Li ×4 at 0.3486 0.6368 0.7831; neighbours 5 F at 1.90–2.15 Å
V ×4 at 0.1693 0.8159 0.1519; neighbours 6 F at 1.89–1.97 Å
F ×4 at 0.0857 0.5356 0.0793; neighbours 2 Li at 1.87–2.07 Å, 1 V at 1.89 Å
F ×4 at 0.8031 0.6743 0.4690; neighbours 1 V at 1.97 Å, 3 Li at 1.99–2.04 Å
F ×4 at 0.8548 0.2100 0.2727; neighbours 3 Li at 1.92–2.35 Å, 1 V at 1.94 Å
F ×4 at 0.0647 0.8062 0.3425; neighbours 1 V at 1.89 Å, 2 Li at 1.90–1.92 Å
F ×4 at 0.9624 0.9225 0.0671; neighbours 3 Li at 1.90–2.15 Å, 1 V at 1.96 Å
F ×4 at 0.7277 0.6335 0.1552; neighbours 1 V at 1.94 Å, 3 Li at 2.00–2.03 Å
Volume 106.7 Å³ per formula unit, formation energy -3.160 eV/atom

LiVF5
Space group Pnma (No. 62), 56 atoms in the conventional cell
Cell: a = 7.601 Å, b = 5.648 Å, c = 15.811 Å
Li ×4 at 0.3056 0.2500 0.9127; neighbours 5 F at 1.87–2.07 Å
Li ×4 at 0.7900 0.2500 0.0798; neighbours 5 F at 1.87–2.12 Å
V ×4 at 0.4249 0.2500 0.6414; neighbours 6 F at 1.72–1.93 Å
V ×4 at 0.4026 0.2500 0.1315; neighbours 6 F at 1.72–1.94 Å
F ×8 at 0.2426 0.9995 0.1643; neighbours 2 V at 1.93 Å
F ×8 at 0.0952 0.0306 0.8854; neighbours 1 V at 1.84 Å, 2 Li at 1.89–2.07 Å
F ×8 at 0.5657 0.0314 0.0957; neighbours 1 V at 1.84 Å, 2 Li at 1.87–2.12 Å
F ×4 at 0.9666 0.2500 0.7517; neighbours 1 V at 1.72 Å
F ×4 at 0.4741 0.2500 0.2345; neighbours 1 V at 1.72 Å
F ×4 at 0.3382 0.2500 0.5362; neighbours 1 V at 1.79 Å, 1 Li at 1.87 Å
F ×4 at 0.2892 0.2500 0.0325; neighbours 1 V at 1.79 Å, 1 Li at 1.90 Å
Volume 84.9 Å³ per formula unit, formation energy -3.004 eV/atom

Li2V2F7
Space group P-1 (No. 2), 22 atoms in the conventional cell
Cell: a = 4.952 Å, b = 4.968 Å, c = 10.039 Å, α = 83.70 °, β = 83.04 °, γ = 82.10 °
Li ×2 at 0.3428 0.7377 0.5126; neighbours 5 F at 1.87–2.16 Å
Li ×2 at 0.2615 0.6555 0.9847; neighbours 5 F at 1.87–2.07 Å
V ×2 at 0.2390 0.2653 0.7602; neighbours 7 F at 2.06–2.56 Å
V ×2 at 0.7192 0.7388 0.7460; neighbours 7 F at 1.93–2.06 Å
F ×2 at 0.5975 0.5272 0.6161; neighbours 2 Li at 1.87–1.91 Å, 2 V at 1.96–2.56 Å
F ×2 at 0.9694 0.5372 0.8800; neighbours 2 Li at 1.93–2.07 Å, 2 V at 2.03–2.13 Å
F ×2 at 0.5092 0.4490 0.8608; neighbours 2 Li at 1.91–2.01 Å, 2 V at 2.06–2.12 Å
F ×2 at 0.0661 0.6007 0.6357; neighbours 1 Li at 1.88 Å, 2 V at 2.01–2.12 Å
F ×2 at 0.0814 0.9545 0.2496; neighbours 2 V at 1.93–2.06 Å
F ×2 at 0.5780 0.0672 0.1248; neighbours 1 Li at 1.87 Å, 2 V at 2.05–2.08 Å
F ×2 at 0.4913 0.0194 0.6274; neighbours 2 Li at 1.93–2.16 Å, 2 V at 2.04–2.09 Å
Volume 120.9 Å³ per formula unit, formation energy -3.035 eV/atom

Li2V2F7
Space group P2_1 (No. 4), 44 atoms in the conventional cell
Cell: a = 7.606 Å, b = 4.809 Å, c = 12.688 Å, β = 92.41 °
Li ×2 at 0.5123 0.7775 0.8460; neighbours 4 F at 1.84–2.00 Å
Li ×2 at 0.5719 0.7593 0.3084; neighbours 6 F at 1.88–2.12 Å
Li ×2 at 0.7759 0.2314 0.7362; neighbours 6 F at 1.92–2.09 Å
'''
Back to the article.

"Okay, my father knows what to do."

Mo Qihan looked at the sky outside and sighed, "Father, before you know it, the sky is almost bright, and the father has to sleep for a while, and the sons and ministers have to go."


Mo Yuming sat up, reluctantly clasped Mo Qihan's hand, everything was silent.

"Father! Take care! In these ten days, the child minister has a lot to deal with and cannot enter the palace anymore. After three days, the child minister will be waiting for the father and the queen!" Mo Qihan choked up, his backhand also clenched. Mo Yuming.

"Okay, like Han'er, you are in a dangerous situation, and you have to take care. I will personally thank the old man Tianji for his great kindness to my son!"



Mo Qihan put on the human skin mask again, knelt down in front of the bed, knocked three heads heavily, then got up and left.

Moving up the next day, Mo Yuming issued the next imperial decree.

"Feng Tiancheng luck, the emperor Zhao said: From now on, Leiyue will be named General Marshal of Pingnan, and 300,000 troops will be sent to the border to quell the Nanzhao Rebellion! I will be my first dark guard as a general and give the country the surname Mo. Mo Jun is coming on behalf of me. In the three armies, those who see the generals will see me, hope you will win this battle, and promote my great prestige! Thank you for this!"

After the eunuch chief Li Dehou solemnly read it out, in the Jinluan Hall, hundreds of civil and military officials booed and were shocked!

"Long live the emperor!"

Mo Qiming was even more shocked. He raised his eyes slightly and looked at Mo Yuming who was sitting high on the dragon chair in disbelief. Apart from the incredible, his eyes were still incredible!

Finally, Shangshu of the Ministry of War stood up and said, "The emperor, the ministers are wondering, are the emperor's secret guards the Ouchi guards? The ministers have never known!"

Mo Yuming's majestic gaze swept across the hundreds of officials, and he said loudly: "Aiqing’s question is good, and I am just about to explain to all the Qing’s families that starting from the first emperor, we have trained a secret guard that only obeys the emperor and is responsible for secretly. To protect the emperor, he never appeared in front of the world, but only hidden in the dark, so it was called the dark guard. Mo Junlin has some connections with me, has a high martial arts, and is brilliant in marching and fighting. The princes do not approve of my imperial conquest, so , Mo Junlin replaces me, can all the officials have objections

"The officials dare not wait!" Baiguan knelt again and bowed to the ground.

"Eight days later, the generals were on the stage outside Xuanhua Gate, and I personally sent Marshal Lei and General Mo to lead the three armies on the expedition!" Mo Yuming stood up, his magnificent voice penetrated above the golden palace.

"Long live the emperor!"

After half an hour, go to the study.

"Lord Xuansan came to see me!" Mo Yuming said after approving the last memorial.

Li Dehou said immediately: "Yes, the minion will declare!"

Mo Qiming came in to salute and knelt down, "My son-in-law sees his father!"

"Ming'er, get up quickly!" Mo Yuming smiled lovingly.

"Thank you, Father!"

Mo Yuming said with a complex expression: "Ming'er, I thought for a day, but decided that I still can't let you go to war. This way, life and death are unpredictable. I can't rest assured! Being loyal and filial does not necessarily have to be on the battlefield. I know that your intentions are already very gratified. Besides, your second and fifth brothers will also go. My descendants are already scarce. Your eldest and fourth brothers are no longer there. I really dare not take it lightly, so neither of your brothers should go. Now, stay in the court to help me share my worries!"

"Yes, Father!" Mo Qiming nodded, paused, and asked with his hands: "Father, today you have issued a decree to grant the title, why can't Mo Junlin be granted the title?"

"Oh, this is not surprising, King's Landing is a dark guard, and dark guards do not show their true colors, nor can they easily appear in front of outsiders. This is the rule left by the first emperor, so naturally he will not go to the palace." Mo Yuming Smiled and explained.

Mo Qiming's eyes flickered, and he lowered his head, "Emperor father and children still have doubts, why didn't the father send General He to quell the chaos? General He has been on the battlefield for many years and is a veteran general. Although Mo Junlin alone martial arts is good , But leading soldiers to fight is not a matter of one person, in case..."

"Hehe, what Ming'er said is what I said. I have considered it again and again. General He wants to guard Pingzhou. If the defense is adjusted, in case the Northern Zhou Kingdom also abandons the peace treaty, while the Nanzhao invasion, chaos the border of Pingzhou, then What should I do? Besides, I am very aware of Mo Junlin's talents, I don't doubt about employing people, Minger don't have to worry!" Mo Yuming said.

"Yes, Father!" Mo Qiming bit his lower lip unwillingly, a pair of deep eyes glowing in the darkness.

Fragrant altar house.

The butler notified him and passed a secret letter with both hands, "Master, this was sent secretly by the emperor just now."

"Oh?" Mo Qihan took it, read it again, and then said: "Master, Meng Qing, my father changed my name to Mo Junlin!"

"Mo Junlin?" Lin Mengqing chewed carefully, looked at Mo Qihan with an admiring gaze, and said: "The emperor is wise! The king is over the world, this is hinting the identity of the senior brother in advance!"

The old man Tianji nodded while reading the letter, "Yes, Meng Qing's analysis is correct, and the emperor is very considerate."

"The king is over the world!"

Mo Qihan looked over the housekeeper, directed outside the door, the afterglow of the setting sun shed in the courtyard, cast a golden light on the bluestone slab, thoughts drifted away for a time, the country is in hand, in charge of the universe, the beautiful woman is company, the love of brotherhood, Parents’ grace, this life is no regrets!

At night, embracing Ling Xueman to fall asleep, he still didn't say anything in his mind, and before he left, he started to fall asleep, only to hold the person in his arms tighter, tighter...

The next night, Mo Qihan first went to Shushui Garden to accompany Ling Xueman. The two chatted for a while, and then lingered for a long time before coaxing Ling Xueman to fall asleep. When she was asleep, he quietly got up and dressed. go away.

Back at Xiangtanju, Lin Mengqing and the old man Tianji were both waiting. Mo Qihan said an idea he had been thinking about for two days, "Master, I want to ask Granny Plum to come here to help me protect Manman. Does Master think it is feasible? ?"

"Huh? Old lady Meihua? Han boy, you want to invite her?" The old man Tianji almost bit his tongue in surprise.

Lin Mengqing's eyebrows twitched, watching the old man Tianji's reaction, and grinning, "Master, are you nervous?"

"Who, who is nervous?" The old man Tianji blushed and choked unnaturally.

"Master, this trip to Beijing, Wuji Wuhen Wujie, Shadow, you and Mengqing have all gone with me, what if Mo Qiming doesn’t give up and robs Manman again? The general guards’ martial arts are low and it’s not his iron blood at all. Assassin’s opponent, so, I thought for a long time, the only martial artist that I can trust is Granny Meihua, Master, how about you writing a letter for me? Granny Meihua should help me out of your face." Mo Qihan said worriedly.

The old man Tianji was so embarrassed that he waved his hand and said, "Ah, cold boy, that old lady is very stubborn, how can she listen to the master? Your face is not small, she will agree, or you can do it."

Mo Qihan thought for a while and said, "Then, I will write a letter and Master will also write another. I can't get out of it now, so how about Meng Qing taking the letter to Lishan Pass?"

"Uh, is this tiring and tiring work on my head again?" Lin Mengqing rolled his eyes dejectedly, and said with a sly turn, "Let me send the letter to someone, but the master's letter must be enough for two thousand. Words, there must be no words that might provoke Granny Plum, otherwise I won’t send them!"

"What? Two thousand words? Are you a college bachelor when you are your master? Also, can't you provoke the old woman?" The old man Tianji jumped up when he heard that, slapped a palm on the table, and roared: "Lin Mengqing, Go to hell!"

As smart as Mo Qihan, he understood Lin Mengqing's meaning at the moment. When the two eyes met in the air, Mo Qihan said grimly: "Master, you are wronged, besides Mengqing, who knows Lishan Pass? Who can break your Qimen Pear Tree formation and get Lishan? Who can see Granny Plum again? Anyway, I can't go, or Master, you go personally?"

"Huh? No! I'm not going!" The old man Tianji flicked his sleeves and lay on the table with his chest.

"Then Mengqing can only go there. Master, please agree, otherwise the apprentice will kneel for you!" Mo Qihan said, he really threw the brocade robe and knelt in front of the old man of Tianji.

"Bad boy, you are breaking my old man's longevity!" The old man Tianji hurriedly pulled Mo Qihan up and stared at Lin Mengqing with a dark face for a long time.

"Hey, no!" Lin Mengqing shook his head, triumphantly.

"Okay! I write!" The old man Tianji gritted his teeth and slapped his palm on the table again, "Bring paper and pen!"

Ten minutes later, Mo Qihan's letter was completed, and when he looked back, the old man Tianji only suffocated three words: old lady!

"Ahem, Master, please write quickly, Meng Qing has to leave early tomorrow morning!" Mo Qihan urged in a collapsed voice.